Your map shows the red pendant at the top of the mountain to the north.

Go through the Cave
Go west from the Sanctuary until you see the pond with the whirlpool in it, then go north from there. Continue going north until you find a sign that says not to climb Death Mountain. Go east from the sign and lift the boulder, then throw the boulder and go east. Enter the cave.
Go north to jump down the ledge, and keep going north until the path splits. Go east at the split, then go southeast, then north through a narrow passage. When the path splits, go east and approach the old man. He will join you. Go east through the door.
Keep going east, and the old man will stop you when you approach a hole. Go east past the hole, and when the path splits, continue going east. When you approach another split in the path, the old man will speak to you again. Go south at the split, and continue along the path to go outside.
Find the Old Man's Shelter
Go east, and don't let the boulders hit you. Avoid the Deadrock enemies, which temporarily turn into stone if you hit them. If they are still moving around, you can sprinkle Magic Powder on them to turn them into Slimes, which can be defeated easily (but the falling boulders may make this difficult). Keep going east to find a doorway. The old man will speak to you once more. He gives you the Magic Mirror. Follow him into the cave, and you can talk to him to be fully healed.
Go up the stairs behind the old man, and go through the door. Go south (the pot in the corner just has one rupee under it), and follow the path to the next room. Follow the path, and go south whenever the path splits, to reach a door to the outside. Go through.
Go to the Top of the Mountain
Quickly go west, avoiding boulders, and go up the ladder. The boulders will stop. Go east, and you will find Spectacle Rock. Ignore the cave entrance into Spectacle Rock for now, and instead jump off of the ledge south of that cave entrance, staying on the left side of the ridge of rock. You will land on a small ledge with a door. Go inside, then keep going north to reach a room with a Piece of Heart. Take it, then go back the way you came, to reach the small ledge outside.
Drop down from the small ledge, then go west and climb up the ladder again. Go east and you will find a strange glowing tile in the middle of the circle. Step on it.
____________
# Geometry (computed, isolated molecules, Å, at the energy minimum)

## C#CC/N=C/C=C/Cl, C6H6ClN

Rotational constants (GHz): 8.318, 0.472, 0.460

14
C#CC/N=C/C=C/Cl
C -0.318 1.965 3.047
C 0.072 -0.311 -0.636
C -0.639 1.626 0.421
H -0.191 2.096 4.092
C -0.010 -1.712 -1.016
H 1.782 -1.714 -2.161
C 0.931 -2.263 -1.786
H 0.932 0.259 -1.007
H -0.850 -2.284 -0.650
H -1.534 2.161 0.100
N -0.822 0.216 0.101
Cl 0.899 -3.910 -2.266
C -0.472 1.812 1.862
H 0.220 2.061 -0.102

## C#CC/N=C\C=C/F, C6H6FN

Rotational constants (GHz): 4.350, 1.046, 0.903

14
C#CC/N=C\C=C/F
C -0.032 1.830 0.836
H 1.703 1.296 1.867
C -0.991 -1.984 -1.177
H 1.511 -1.094 -1.422
F -0.315 -2.651 -2.117
H -1.538 3.382 0.161
C -0.423 -1.035 -0.436
H 0.448 0.067 1.867
N 1.631 0.201 0.110
C -0.836 2.651 0.475
C 0.973 -0.634 -0.600
C 0.944 0.820 1.249
H -2.019 -2.304 -1.102
H -1.056 -0.545 0.288

## C#CC/N=C\C=C\F, C6H6FN

Rotational constants (GHz): 3.443, 1.104, 0.892

14
C#CC/N=C\C=C\F
H -1.070 -1.607 0.303
H -0.472 0.055 -1.155
C 0.601 0.082 -1.034
H -2.606 2.155 1.448
C -0.759 -1.075 1.206
H 2.440 0.638 -1.987
C -1.496 0.185 1.305
F 0.844 0.985 -3.166
C -2.084 1.234 1.377
C 1.241 -0.369 0.197
C 1.363 0.555 -2.017
N 0.696 -0.883 1.230
H 2.322 -0.252 0.239
H -1.019 -1.704 2.055

## C#CC/N=C\C=C\OC(F)(F)F, C7H6F3NO

Rotational constants (GHz): 2.106, 0.351, 0.324

18
C#CC/N=C\C=C\OC(F)(F)F
C -0.389 -3.347 -1.024
F 3.783 2.368 0.357
C -1.956 -1.979 0.647
H -1.981 1.138 -0.536
H -1.415 -1.790 1.579
H -2.828 -2.578 0.897
C 0.541 1.324 -0.006
C -1.100 -2.740 -0.264
F 2.458 2.826 -1.279
N -2.438 -0.725 0.055
H 0.121 2.239 -0.400
H 0.231 -3.887 -1.695
O 1.886 1.348 0.282
C -1.591 0.216 -0.108
C -0.167 0.215 0.205
C 2.522 2.511 0.013
H 0.323 -0.669 0.586
F 2.000 3.531 0.692

## C#CC/N=C/C=C/c1ccc(C#N)cc1, C13H10N2

Rotational constants (GHz): 2.879, 0.162, 0.158

25
C#CC/N=C/C=C/c1ccc(C#N)cc1
H 3.056 -2.658 3.360
H 6.732 -1.685 1.540
C -4.141 3.254 -2.208
N -4.916 4.020 -2.604
C 3.159 -2.436 2.297
C -3.185 2.306 -1.717
N 2.313 -1.288 1.997
H 2.860 -3.329 1.736
H -3.876 0.719 -2.986
C -1.319 0.459 -0.750
C 5.716 -1.899 1.759
H 1.352 -2.404 0.534
C -2.270 2.685 -0.730
H -2.289 3.694 -0.345
H 0.662 0.545 1.237
C -0.365 -0.544 -0.279
C 0.549 -0.382 0.692
H -0.418 -1.508 -0.775
C -1.350 1.769 -0.255
H -2.227 -0.910 -2.132
C -3.168 1.007 -2.223
C -2.240 0.098 -1.739
C 4.562 -2.135 2.012
H -0.647 2.077 0.505
C 1.450 -1.455 1.074

## C#CC/N=C/C=C\c1ccc(C#N)cc1, C13H10N2

Rotational constants (GHz): 1.094, 0.251, 0.213

25
C#CC/N=C/C=C\c1ccc(C#N)cc1
C -1.413 1.038 1.226
C -1.824 -2.646 -1.842
C -0.019 1.406 0.940
H -2.608 -2.727 -2.596
H 1.886 4.194 0.502
C -2.110 0.025 0.684
C -1.142 -5.089 -1.017
H -0.440 3.511 0.984
C 0.989 0.446 0.795
C -1.649 -0.848 -0.388
H -1.922 1.670 1.945
C 2.297 0.824 0.530
H -3.123 -0.158 1.017
C 2.617 2.177 0.413
H -0.953 -2.173 -2.310
H 3.072 0.079 0.424
C 0.326 2.759 0.851
C -1.459 -3.989 -1.391
C 1.628 3.148 0.581
N -2.349 -1.856 -0.734
H -0.870 -6.061 -0.689
H 0.753 -0.600 0.922
N 5.059 2.890 -0.085
C 3.969 2.572 0.139
H -0.715 -0.594 -0.898


## Calculated electron affinities of radicals (gas phase, 298.15 K, from a machine-learned potential, ±2 kJ/mol)

radical: anion; electron affinity (kJ/mol)
CC[CH]C(=O)CS(C)(=O)=O: CC[CH-]C(=O)CS(C)(=O)=O; 233.2
CCCC(=O)[CH]S(C)(=O)=O: CCCC(=O)[CH-]S(C)(=O)=O; 309.5
[CH2]S(=O)(=O)CC(=O)CCC: [CH2-]S(=O)(=O)CC(=O)CCC; 242.8
[O]C(=O)c1cc2ccc(C3CC3)cc2o1: O=C([O-])c1cc2ccc(C3CC3)cc2o1; 370.0
____________
The world around you will change, and you will also change form. Go west, and you can optionally talk to the strange people here. The ground near them is a lighter color, and is the same shape as Spectacle Rock. Stand on the upper part of the lighter ground and use the Magic Mirror that the old man gave you. You will be sent back to the normal world, but now you will be on top of Spectacle Rock.
There will be a glowing spot where you appeared. This glowing spot will also appear on the map (press X). You can step into this glowing spot if you want to go back to the strange world, but there is nothing to do there now, so just ignore it. Get the Piece of Heart from the top of Spectacle Rock in the normal world, then go north and jump off of the ledge. Go east and you will find the Tower of Hera. Go inside.